Source code for clinvar_api.client

[a table of results, not part of this text]
Computed isomers of C13H18N6OS (isolated molecules, 298.15 K, ±4 kJ/mol)

{"isomer": "CC(=O)[C@@H](C[C@H](C)c1ncnnc1N(C)C)c1csnn1", "relative_enthalpy_kj_per_mol": 0}
{"isomer": "CN(CCNC[C@@H]1Cc2ncccc2CS1)c1nnno1", "relative_enthalpy_kj_per_mol": 15}
{"isomer": "CC(C)COc1csnc1/N=C(\\c1cnncn1)N(C)C", "relative_enthalpy_kj_per_mol": 18}

"""REST API client code for communicating with server endpoints."""

import asyncio
import contextlib
import json
import typing

import httpx
from jsonschema import ValidationError
from logzero import logger
from pydantic import BaseModel, SecretStr
from pydantic.config import ConfigDict

from clinvar_api import common, exceptions, models, msg, schemas

#: URL of the server endpoint (non-test/production).

#: URL of the test endpoint.

#: URL suffix for enabling dry-run.
SUFFIX_DRYRUN = "?dry-run=true"

[docs] class Config(BaseModel): """Configuration for the ``Client`` class.""" model_config = ConfigDict(frozen=True) #: Token to use for authentication. auth_token: SecretStr #: Whether to use the test endpoint. use_testing: bool = False #: Whether to use dry running. use_dryrun: bool = False #: Whether to validate submission payload before posting. presubmission_validation: bool = True #: Whether or not to verify SSL on submission. verify_ssl: bool = True
class _SubmitData: """Helper class to reduce redundancy betwee sync/async `sumbit_data`.""" def __init__(self, submission_container: models.SubmissionContainer, config: Config): self.submission_container = submission_container self.config = config self.url: str = "" self.headers: typing.Dict[str, str] = {} self.post_data: typing.Dict[str, typing.Any] = {} def before_post(self) -> typing.Tuple[str, typing.Dict[str, str], typing.Dict[str, typing.Any]]:"Submitting with config %s", self.config) url_prefix = ENDPOINT_URL_TEST if self.config.use_testing else ENDPOINT_URL_PROD url_suffix = SUFFIX_DRYRUN if self.config.use_dryrun else "" url = f"{url_prefix}{url_suffix}" logger.debug("Will submit to URL %s", url) headers = { "SP-API-KEY": self.config.auth_token.get_secret_value(), } payload = self.submission_container.to_msg().model_dump(mode="json") logger.debug("Payload data is %s", json.dumps(payload, indent=2)) cleaned_payload = common.clean_for_json(payload) logger.debug("Cleaned payload data is %s", json.dumps(cleaned_payload, indent=2)) if self.config.presubmission_validation:"Validating payload...") schemas.validate_submission_payload(cleaned_payload)"... done validating payload") else:"Configured to NOT validate payload before submission") post_data = { "actions": [ {"type": "AddData", "targetDb": "clinvar", "data": {"content": cleaned_payload}} ] } logger.debug("Overall POST payload is %s", post_data) return url, headers, post_data def after_post(self, response: httpx.Response): if"API returned OK - %s", response.status_code) if response.status_code == 204: # no content, on dry-run"Server returned '204: No Content', constructing fake created message.") return models.Created(id="--NONE--dry-run-result--") else: created_msg = msg.Created.model_validate_json(response.content) return models.Created.from_msg(created_msg) else: logger.warning("API returned an error - %s", response.status_code) error_msg = msg.Error.model_validate_json(response.content) error_obj = models.Error.from_msg(error_msg) logger.debug("Full server response is %s", response.json()) if hasattr(error_obj, "errors"): raise exceptions.SubmissionFailed( f"ClinVar submission failed: {error_obj.message}, errors: {error_obj.errors}" ) else: raise exceptions.SubmissionFailed(f"ClinVar submission failed: {error_obj.message}")
[docs] def submit_data(submission_container: models.SubmissionContainer, config: Config) -> models.Created: """Submit new data to ClinVar API (sync). :param submission_container: The submission data. :param config: The connfiguration to use. :return: The information about the created submission. :raises exceptions.SubmissionFailed: on problems with the submission. """ helper = _SubmitData(submission_container, config) url, headers, post_data = helper.before_post() response =, headers=headers, json=post_data, verify=config.verify_ssl) return helper.after_post(response)
[docs] async def async_submit_data( submission_container: models.SubmissionContainer, config: Config ) -> models.Created: """Submit new data to ClinVar API via async API (async). :param submission_container: The submission data. :param config: The connfiguration to use. :return: The information about the created submission. :raises exceptions.SubmissionFailed: on problems with the submission. """ helper = _SubmitData(submission_container, config) url, headers, post_data = helper.before_post() async with httpx.AsyncClient(verify=config.verify_ssl) as client: response = await, headers=headers, json=post_data) return helper.after_post(response)
[docs] class RetrieveStatusResult(BaseModel): """Result type for ``retrieve_status`` function.""" model_config = ConfigDict(frozen=True) #: The submission status. status: models.SubmissionStatus #: A dict mapping file URLs to the parsed ``Sum``. summaries: typing.Dict[str, models.SummaryResponse]
def _handle_retrieved_status_summaries( response: httpx.Response, validate_response_json: bool = True ) -> models.SummaryResponse: """Handle retrieved status summary from the given URL.""" if response_json = response.json() if validate_response_json: logger.debug("Validating status summary response ...") try: schemas.validate_status_summary(response_json) except ValidationError as e: logger.warning("Response summary validation JSON is invalid: %s", e) logger.debug("... done validating status summary response") sr_msg = msg.SummaryResponse.model_validate_json(response.content) return models.SummaryResponse.from_msg(sr_msg) else: raise exceptions.QueryFailed(f"Could not perform query: {response.status_code}") class _RetrieveStatus: """Helper class to reduce redundancy betwee sync/async `retrieve_status`.""" def __init__(self, submission_id: str, config: Config): self.submission_id = submission_id self.config = config def before_first_get(self) -> typing.Tuple[str, typing.Dict[str, str]]: url_prefix = ENDPOINT_URL_TEST if self.config.use_testing else ENDPOINT_URL_PROD url_suffix = SUFFIX_DRYRUN if self.config.use_dryrun else "" url = f"{url_prefix}{self.submission_id}/actions/{url_suffix}" headers = { "SP-API-KEY": self.config.auth_token.get_secret_value(), } logger.debug("Will query URL %s", url) return url, headers def after_first_get_failure(self, response: httpx.Response):"API returned an error %s", response.status_code, response) response_json = response.json() raise exceptions.QueryFailed(f"ClinVar query failed: {response_json}") def after_first_get_success( self, response: httpx.Response ) -> typing.Tuple[typing.List[str], models.SubmissionStatus]:"API returned OK - %s", response.status_code) logger.debug("Structuring response ...") status_msg = msg.SubmissionStatus.model_validate_json(response.content) logger.debug( "structured response is %s", status_msg.model_dump_json(indent=2), ) logger.debug("... done structuring response") status_obj = models.SubmissionStatus.from_msg(status_msg) "Attempting to fetch %d status summary files...", len( [ None for action in status_obj.actions for action_response in action.responses for _ in action_response.files ] ), ) more_urls: typing.List[str] = [] for action in status_obj.actions: for action_response in action.responses: for file_ in action_response.files: more_urls.append(file_.url) return more_urls, status_obj def after_get_more_urls( self, status_obj: models.SubmissionStatus, more_results: typing.Dict[str, httpx.Response] ) -> RetrieveStatusResult: summaries = {} for url, response in more_results.items(): summaries[url] = _handle_retrieved_status_summaries(response)"... done fetching status summary files") return RetrieveStatusResult(status=status_obj, summaries=summaries)
[docs] def retrieve_status( submission_id: str, config: Config, ) -> RetrieveStatusResult: """Retrieve submission status from API. :param submission_id: The identifier of the submission as returned earlier from API. :param config: The connfiguration to use. :return: The information about the created submission. :raises exceptions.QueryFailed: on problems with the communication to the server. """ helper = _RetrieveStatus(submission_id, config) url, headers = helper.before_first_get() response = httpx.get(url, headers=headers) if more_urls, status_obj = helper.after_first_get_success(response) more_results = {} for url in more_urls:" - fetching %s", url) more_results[url] = httpx.get(url) return helper.after_get_more_urls(status_obj, more_results) else: return helper.after_first_get_failure(response)
[docs] async def async_retrieve_status( submission_id: str, config: Config, ) -> RetrieveStatusResult: """Retrieve submission status from API. :param submission_id: The identifier of the submission as returned earlier from API. :param config: The connfiguration to use. :return: The information about the created submission. :raises exceptions.QueryFailed: on problems with the communication to the server. """ helper = _RetrieveStatus(submission_id, config) url, headers = helper.before_first_get() async with httpx.AsyncClient(verify=config.verify_ssl) as client: response = await client.get(url, headers=headers) if more_urls, status_obj = helper.after_first_get_success(response) async with contextlib.AsyncExitStack() as stack: tasks: typing.Dict[str, typing.Awaitable[httpx.Response]] = {} for url in more_urls:" - fetching %s", url) client = await stack.enter_async_context( httpx.AsyncClient(verify=config.verify_ssl) ) tasks[url] = client.get(url) more_results: typing.Dict[str, httpx.Response] = dict( zip(tasks.keys(), await asyncio.gather(*tasks.values())) ) return helper.after_get_more_urls(status_obj, more_results) else: return helper.after_first_get_failure(response)
[docs] class Client: """NCBI ClinVar REST API client (sync).""" def __init__(self, config: Config): self.config = config
[docs] def submit_data(self, payload: models.SubmissionContainer) -> models.Created: """Submit new data to ClinVar API. :param payload: The submission data. :return: The information about the created submission. :raises exceptions.SubmissionFailed: on problems with the submission. """ return submit_data(payload, self.config)
[docs] def retrieve_status(self, submission_id: str) -> RetrieveStatusResult: """Retrieve submission status from API. :param submission_id: The identifier of the submission as returned earlier from API. :return: The information about the created submission. :raises exceptions.QueryFailed: on problems with the communication to the server. """ return retrieve_status(submission_id, self.config)
[docs] class AsyncClient: """NCBI ClinVar REST API client (async).""" def __init__(self, config: Config): self.config = config
[docs] async def submit_data(self, payload: models.SubmissionContainer) -> models.Created: """Submit new data to ClinVar API. :param payload: The submission data. :return: The information about the created submission. :raises exceptions.SubmissionFailed: on problems with the submission. """ return await async_submit_data(payload, self.config)
[docs] async def retrieve_status(self, submission_id: str) -> RetrieveStatusResult: """Retrieve submission status from API. :param submission_id: The identifier of the submission as returned earlier from API. :return: The information about the created submission. :raises exceptions.QueryFailed: on problems with the communication to the server. """ return await async_retrieve_status(submission_id, self.config)